Sexiest Job of the 21st Century: Data Scientist

Sarah Robinson
6 min readMar 25, 2021


“A data scientist is someone who is better at statistics than any software engineer and better at software engineering than any statistician.”
— Josh Wills of Cloudera

90% of the data we have today was generated in just the past two years. For businesses and organizations that can learn and benefit from that data, the explosive growth seems like a dream come true. However, that data is meaningless without ways to capture and analyze it. A fact that is driving the strong demand for data science professionals.

Data science can cover virtually any quantitative work. Two data scientists at different companies, or even within the same company, could do totally different types of work. The field has gradually been fracturing into more specific job titles, such as data engineer, data analyst, machine learning engineer, and so on.

This process of specialization will certainly accelerate in the future. Therefore, when you’re talking about data science or applying to jobs, try to figure out what the specific relevant definition of data science is for that situation, and make sure that it matches yours.

The very essence of any data science job is solving problems: the company provides you with (often ambiguous) data sets and expects you to make something out of it — something that can help solve a real business problem. When analyzed correctly, data can provide a lot of valuable insights into how the business operates at the moment — and which aspects could be improved upon. Some of them are:

  • Identifying key business metrics that should be tracked
  • Predicting the performance of these metrics
  • Predicting the behavior of customers
  • Testing product changes via experiments
  • Improving the product via the creation of data products

Data scientists have more and more work to do in order to develop new algorithms, using machine learning, to reach the ultimate goal of matching demand and supply and to conquer the market efficiently.

Daily life of a Data Scientist

First off, we need to start with a disclaimer. Ask someone who works as a data scientist about their typical day and they might laugh out loud at the notion of “typical.” It is actually very difficult to describe a typical day in the life of a data scientist because when your day-to-day tasks involve building data products to solve problems for billions of people, it is not possible to have a “typical” day.

Although these workdays are full of flux, some aspects of the day remain the same: working with data, working with people, and working to keep up with the field.

The greatest proportion of a data scientist’s day is spent coding… which can be:

  • data cleaning and data formatting, (70% of the work data scientist do)
  • prototyping
  • creating data visualizations
  • creating automations
  • predictive algorithms
  • build machine learning models (10% of the work data scientist do)
  • implementing your models into the product

A data scientist is responsible for building automated machine learning pipelines and personalized data products for profitable business decision making. Having explored the data and decided on an approach, a data scientist analyses the data to get valuable information from it. There are various algorithmic approaches that can be applied to a data science problem, few of them are listed below–

  1. Two-Class Classification Approach — works best for finding answers to questions that have only two possible answers.
  2. Multi-Class Classification Approach — works best for finding answers to questions that have multiple possible answers.
  3. Reinforcement Learning Algorithms — when your problem is not predictive in nature and requires you to figure out what are good actions.
  4. Regression — works best for questions that have a real-valued answer instead of a class or a category.
  5. Clustering — works best when you want to classify each data point into a specific group and answer questions about how data is organized.
  6. Perform in-depth Data Analysis — Apply Statistical Modelling, Algorithms, and Machine Learning

Data is only as good as the questions you ask. Unless a data scientist asks the right questions, they cannot provide the right algorithm for better business decision making. This involves various tasks such as understanding the business requirements, scoping an efficient solution, and planning the data analysis.

Having tweaked and optimized the model to obtain the best results, the next most important task of a data scientist is to effectively communicate the findings so various stakeholders can understand the insights and take further action based on them.

A picture is worth a million datasets. Data scientists work with various data visualization tools like Tableau, QlikView, PowerBI, and others to demonstrate real-life cases on how the model is working on the actual customer. They create presentations with an appropriate flow to narrate the data story in a way that is easily comprehensible and compelling to the stakeholders.

It’s important to remember that although a data scientist is working with data and numbers, the reason behind it is driven by a business need. Being able to see the big picture from a department’s point of view is critical.

High job growth: The median base salary is $110,000 and there are thousands of unfilled jobs right now, with many more to come: IBM predicts demand for data scientists will soar 28% by 2020.

Getting the job

Data science is a competitive field. There are a limited number of tech companies with great data science brands, and the battle for their summer internships and entry-level roles is fierce. However, once you have even a small amount of real data science work experience, it’s much easier to get a second job in the field.

The best way to gain experience as a data scientist is to create a project using real data to answer real questions. The reason is simple: it’s the closest you can get to an actual job without actually having one. Find something you’re interested in and get your own data. Scraping data off the internet is much easier than most beginners realize.

Then, ask some questions that interest you and see how well you can answer them. Clean the data, make some graphs and models, and then write up your conclusions somewhere public. It’ll be slow going in the beginning, but that’s because you’re learning.

If you can, try to solve actual real-world problems for people in your community, such as doing statistics work for a school sports team or doing polling analysis for the school newspaper, in order to get practice with stakeholder management as well.

Data scientists with a few years under their belts, even from little-known companies, often have little trouble getting hired at top companies. Thus, if you want to be a data scientist, and you don’t get an offer right off the bat from one of the famous companies, consider broadening your job search. There are lots of companies with interesting problems to solve.

Hadoop, Spark, Yarn, Julia, Kafka, Airflow, Scalding, Redshift, Hive, TensorFlow, Kubernetes… there are a seemingly unending number of data science coding languages, frameworks, and tools. When you haven’t worked at a data science job before, it feels like you have to know all of them to be a real data scientist. Pick a small set of tools that work for you. Get comfortable with them, and don’t worry about branching out too much until you’re at a job.



Sarah Robinson

Data-driven business analyst focused on gathering vital business intelligence to meet company needs and passionate about showing how easy analytics can be

To do.
Repeat everything below word for word.

Input.
'''
Bond dissociation enthalpies (calculated, isolated molecules, 298.15 K, ±0.6 kcal/mol):

C=CCCC(C)OC(=O)CC=O:

| bond | radicals formed | bond dissociation enthalpy (kcal/mol) |
| --- | --- | --- |
| C-H | [CH]=CCCC(C)OC(=O)CC=O + [H] | 112.5 |
| C-H | C=[C]CCC(C)OC(=O)CC=O + [H] | 107.6 |
| C-H | [CH2]C(CCC=C)OC(=O)CC=O + [H] | 102.9 |
| C-O | C=CCCC(C)[O] + O=[C]CC=O | 102.1 |
| C-C | [CH]=C + [CH2]CC(C)OC(=O)CC=O | 101.3 |
| C-H | C=CC[CH]C(C)OC(=O)CC=O + [H] | 100.5 |
| C-H | C=CCC[C](C)OC(=O)CC=O + [H] | 100.4 |
| C-O | C=CCC[CH]C + [O]C(=O)CC=O | 93.9 |
| C-H | C=CCCC(C)OC(=O)[CH]C=O + [H] | 92.1 |
| C-C | C=CCC[CH]OC(=O)CC=O + [CH3] | 91.0 |
| C-C | [CH2]CC=C + C[CH]OC(=O)CC=O | 90.9 |
| C-H | C=CCCC(C)OC(=O)C[C]=O + [H] | 89.6 |
| C-H | C=C[CH]CC(C)OC(=O)CC=O + [H] | 85.6 |
| C-C | C=CCCC(C)O[C]=O + [CH2]C=O | 84.5 |
| C-C | [CH2]C(=O)OC(C)CCC=C + [CH]=O | 78.7 |
| C-C | [CH2]C=C + [CH2]C(C)OC(=O)CC=O | 76.9 |

COC(=O)c1nc(NC(C)=O)cs1:

| bond | radicals formed | bond dissociation enthalpy (kcal/mol) |
| --- | --- | --- |
| C-H | COC(=O)c1nc(NC(C)=O)[c]s1 + [H] | 119.5 |
| C-N | COC(=O)c1n[c]cs1 + CC([NH])=O | 115.6 |
| C-C | CO[C]=O + CC(=O)Nc1cs[c]n1 | 104.8 |
| N-H | COC(=O)c1nc([N]C(C)=O)cs1 + [H] | 100.0 |
| C-O | C[O] + CC(=O)Nc1csc([C]=O)n1 | 99.9 |
| C-H | [CH2]OC(=O)c1nc(NC(C)=O)cs1 + [H] | 99.4 |
| C-H | [CH2]C(=O)Nc1csc(C(=O)OC)n1 + [H] | 97.9 |
| C-C | COC(=O)c1nc(N[C]=O)cs1 + [CH3] | 89.7 |
| C-O | [CH3] + CC(=O)Nc1csc(C([O])=O)n1 | 89.1 |
| C-N | COC(=O)c1nc([NH])cs1 + C[C]=O | 84.9 |

N#Cc1cc(S)cc(Br)n1:

| bond | radicals formed | bond dissociation enthalpy (kcal/mol) |
| --- | --- | --- |
| C-C | [C]#N + Sc1c[c]nc(Br)c1 | 125.4 |
| C-H | N#Cc1[c]c(S)cc(Br)n1 + [H] | 115.5 |
| C-H | N#Cc1cc(S)[c]c(Br)n1 + [H] | 114.9 |
| C-S | N#Cc1c[c]cc(Br)n1 + [SH] | 88.5 |
| S-H | N#Cc1cc([S])cc(Br)n1 + [H] | 85.6 |
| C-Br | N#Cc1cc(S)c[c]n1 + [Br] | 77.2 |

COC(=O)c1cc(-c2ccccc2)on1:

| bond | radicals formed | bond dissociation enthalpy (kcal/mol) |
| --- | --- | --- |
| C-C | COC(=O)c1c[c]on1 + [c]1ccccc1 | 127.3 |
| C-H | COC(=O)c1[c]c(-c2ccccc2)on1 + [H] | 122.5 |
| C-H | COC(=O)c1cc(-c2[c]cccc2)on1 + [H] | 114.1 |
| C-H | COC(=O)c1cc(-c2cc[c]cc2)on1 + [H] | 113.1 |
| C-H | COC(=O)c1cc(-c2c[c]ccc2)on1 + [H] | 113.1 |
| C-C | CO[C]=O + [c]1cc(-c2ccccc2)on1 | 108.4 |
| C-O | C[O] + O=[C]c1cc(-c2ccccc2)on1 | 100.9 |
| C-H | [CH2]OC(=O)c1cc(-c2ccccc2)on1 + [H] | 99.5 |
| C-O | [CH3] + [O]C(=O)c1cc(-c2ccccc2)on1 | 89.6 |

CCc1cccc(CCC(=O)O)c1:

| bond | radicals formed | bond dissociation enthalpy (kcal/mol) |
| --- | --- | --- |
| C-H | CCc1[c]ccc(CCC(=O)O)c1 + [H] | 112.8 |
| C-H | CCc1cc[c]c(CCC(=O)O)c1 + [H] | 112.5 |
| C-H | CCc1c[c]cc(CCC(=O)O)c1 + [H] | 112.4 |
| C-H | CCc1[c]c(CCC(=O)O)ccc1 + [H] | 112.4 |
| O-H | CCc1cccc(CCC([O])=O)c1 + [H] | 109.6 |
| C-O | CCc1cccc(CC[C]=O)c1 + [OH] | 109.4 |
| C-C | CCc1c[c]ccc1 + [CH2]CC(=O)O | 103.0 |
| C-C | [CH2]C + O=C(O)CCc1c[c]ccc1 | 102.3 |
| C-H | [CH2]Cc1cccc(CCC(=O)O)c1 + [H] | 102.0 |
| C-H | CCc1cccc(C[CH]C(=O)O)c1 + [H] | 94.2 |
| C-C | [CH2]Cc1cccc(CC)c1 + O=[C]O | 93.8 |
| C-H | CCc1cccc([CH]CC(=O)O)c1 + [H] | 89.1 |
| C-H | C[CH]c1cccc(CCC(=O)O)c1 + [H] | 87.6 |
| C-C | [CH3] + [CH2]c1cccc(CCC(=O)O)c1 | 77.8 |
| C-C | [CH2]c1cccc(CC)c1 + [CH2]C(=O)O | 74.4 |

COCC(OC)OC:

| bond | radicals formed | bond dissociation enthalpy (kcal/mol) |
| --- | --- | --- |
| C-H | [CH2]OC(COC)OC + [H] | 97.0 |
| C-H | [CH2]OCC(OC)OC + [H] | 96.4 |
'''

Result.
Bond dissociation enthalpies (calculated, isolated molecules, 298.15 K, ±0.6 kcal/mol):

C=CCCC(C)OC(=O)CC=O:

| bond | radicals formed | bond dissociation enthalpy (kcal/mol) |
| --- | --- | --- |
| C-H | [CH]=CCCC(C)OC(=O)CC=O + [H] | 112.5 |
| C-H | C=[C]CCC(C)OC(=O)CC=O + [H] | 107.6 |
| C-H | [CH2]C(CCC=C)OC(=O)CC=O + [H] | 102.9 |
| C-O | C=CCCC(C)[O] + O=[C]CC=O | 102.1 |
| C-C | [CH]=C + [CH2]CC(C)OC(=O)CC=O | 101.3 |
| C-H | C=CC[CH]C(C)OC(=O)CC=O + [H] | 100.5 |
| C-H | C=CCC[C](C)OC(=O)CC=O + [H] | 100.4 |
| C-O | C=CCC[CH]C + [O]C(=O)CC=O | 93.9 |
| C-H | C=CCCC(C)OC(=O)[CH]C=O + [H] | 92.1 |
| C-C | C=CCC[CH]OC(=O)CC=O + [CH3] | 91.0 |
| C-C | [CH2]CC=C + C[CH]OC(=O)CC=O | 90.9 |
| C-H | C=CCCC(C)OC(=O)C[C]=O + [H] | 89.6 |
| C-H | C=C[CH]CC(C)OC(=O)CC=O + [H] | 85.6 |
| C-C | C=CCCC(C)O[C]=O + [CH2]C=O | 84.5 |
| C-C | [CH2]C(=O)OC(C)CCC=C + [CH]=O | 78.7 |
| C-C | [CH2]C=C + [CH2]C(C)OC(=O)CC=O | 76.9 |

COC(=O)c1nc(NC(C)=O)cs1:

| bond | radicals formed | bond dissociation enthalpy (kcal/mol) |
| --- | --- | --- |
| C-H | COC(=O)c1nc(NC(C)=O)[c]s1 + [H] | 119.5 |
| C-N | COC(=O)c1n[c]cs1 + CC([NH])=O | 115.6 |
| C-C | CO[C]=O + CC(=O)Nc1cs[c]n1 | 104.8 |
| N-H | COC(=O)c1nc([N]C(C)=O)cs1 + [H] | 100.0 |
| C-O | C[O] + CC(=O)Nc1csc([C]=O)n1 | 99.9 |
| C-H | [CH2]OC(=O)c1nc(NC(C)=O)cs1 + [H] | 99.4 |
| C-H | [CH2]C(=O)Nc1csc(C(=O)OC)n1 + [H] | 97.9 |
| C-C | COC(=O)c1nc(N[C]=O)cs1 + [CH3] | 89.7 |
| C-O | [CH3] + CC(=O)Nc1csc(C([O])=O)n1 | 89.1 |
| C-N | COC(=O)c1nc([NH])cs1 + C[C]=O | 84.9 |

N#Cc1cc(S)cc(Br)n1:

| bond | radicals formed | bond dissociation enthalpy (kcal/mol) |
| --- | --- | --- |
| C-C | [C]#N + Sc1c[c]nc(Br)c1 | 125.4 |
| C-H | N#Cc1[c]c(S)cc(Br)n1 + [H] | 115.5 |
| C-H | N#Cc1cc(S)[c]c(Br)n1 + [H] | 114.9 |
| C-S | N#Cc1c[c]cc(Br)n1 + [SH] | 88.5 |
| S-H | N#Cc1cc([S])cc(Br)n1 + [H] | 85.6 |
| C-Br | N#Cc1cc(S)c[c]n1 + [Br] | 77.2 |

COC(=O)c1cc(-c2ccccc2)on1:

| bond | radicals formed | bond dissociation enthalpy (kcal/mol) |
| --- | --- | --- |
| C-C | COC(=O)c1c[c]on1 + [c]1ccccc1 | 127.3 |
| C-H | COC(=O)c1[c]c(-c2ccccc2)on1 + [H] | 122.5 |
| C-H | COC(=O)c1cc(-c2[c]cccc2)on1 + [H] | 114.1 |
| C-H | COC(=O)c1cc(-c2cc[c]cc2)on1 + [H] | 113.1 |
| C-H | COC(=O)c1cc(-c2c[c]ccc2)on1 + [H] | 113.1 |
| C-C | CO[C]=O + [c]1cc(-c2ccccc2)on1 | 108.4 |
| C-O | C[O] + O=[C]c1cc(-c2ccccc2)on1 | 100.9 |
| C-H | [CH2]OC(=O)c1cc(-c2ccccc2)on1 + [H] | 99.5 |
| C-O | [CH3] + [O]C(=O)c1cc(-c2ccccc2)on1 | 89.6 |

CCc1cccc(CCC(=O)O)c1:

| bond | radicals formed | bond dissociation enthalpy (kcal/mol) |
| --- | --- | --- |
| C-H | CCc1[c]ccc(CCC(=O)O)c1 + [H] | 112.8 |
| C-H | CCc1cc[c]c(CCC(=O)O)c1 + [H] | 112.5 |
| C-H | CCc1c[c]cc(CCC(=O)O)c1 + [H] | 112.4 |
| C-H | CCc1[c]c(CCC(=O)O)ccc1 + [H] | 112.4 |
| O-H | CCc1cccc(CCC([O])=O)c1 + [H] | 109.6 |
| C-O | CCc1cccc(CC[C]=O)c1 + [OH] | 109.4 |
| C-C | CCc1c[c]ccc1 + [CH2]CC(=O)O | 103.0 |
| C-C | [CH2]C + O=C(O)CCc1c[c]ccc1 | 102.3 |
| C-H | [CH2]Cc1cccc(CCC(=O)O)c1 + [H] | 102.0 |
| C-H | CCc1cccc(C[CH]C(=O)O)c1 + [H] | 94.2 |
| C-C | [CH2]Cc1cccc(CC)c1 + O=[C]O | 93.8 |
| C-H | CCc1cccc([CH]CC(=O)O)c1 + [H] | 89.1 |
| C-H | C[CH]c1cccc(CCC(=O)O)c1 + [H] | 87.6 |
| C-C | [CH3] + [CH2]c1cccc(CCC(=O)O)c1 | 77.8 |
| C-C | [CH2]c1cccc(CC)c1 + [CH2]C(=O)O | 74.4 |

COCC(OC)OC:

| bond | radicals formed | bond dissociation enthalpy (kcal/mol) |
| --- | --- | --- |
| C-H | [CH2]OC(COC)OC + [H] | 97.0 |
| C-H | [CH2]OCC(OC)OC + [H] | 96.4 |